Distorted molecules: calculated positions (Å) and forces (eV/Å, ±0.009); atoms in the order of the SMILES, hydrogens last

**C=C[C@@H](S/C=C/[S@](C)=O)[C@@H]1CO1**

Energy above the relaxed shape: 4.197 eV

{"atoms": ["C", "C", "C", "S", "C", "C", "S", "C", "O", "C", "C", "O", "H", "H", "H", "H", "H", "H", "H", "H", "H", "H", "H", "H"],
 "positions": [[-3.258, 2.057, -2.112], [-2.793, 0.823, -1.359], [-1.544, 0.669, -0.635], [-0.583, -0.87, -1.035], [0.531, -1.006, 0.18], [1.591, -1.661, 0.101], [2.849, -1.827, 1.34], [2.612, -3.369, 1.845], [2.136, -0.854, 2.359], [-0.552, 1.9, -0.742], [0.301, 2.294, 0.238], [-0.807, 3.096, -0.272], [-2.482, 2.732, -2.176], [-4.138, 1.867, -2.542], [-3.504, 0.071, -1.193], [-1.623, 0.666, 0.631], [0.344, -0.401, 0.988], [1.845, -2.254, -0.904], [1.526, -3.509, 2.337], [2.86, -3.946, 1.014], [3.251, -3.48, 2.717], [-0.215, 1.955, -1.858], [1.27, 2.771, -0.148], [0.193, 2.024, 1.289]],
 "forces": [[4.72, -6.961, 5.175], [-1.893, 4.931, -2.532], [2.671, 1.715, 4.602], [-2.534, 0.268, -2.549], [-2.898, 2.807, 0.707], [6.177, -5.889, -3.892], [-2.603, 7.037, 0.697], [-3.307, -2.115, 3.992], [2.167, -1.821, -0.828], [-2.191, -5.356, -7.68], [4.123, 2.891, 1.908], [-1.283, 2.738, 2.178], [0.647, 2.028, -0.733], [-3.175, 0.415, -1.832], [-0.946, -1.072, -0.105], [-0.632, -0.423, -3.132], [-0.301, 1.099, 2.23], [-0.545, 1.234, 2.113], [2.132, 0.177, -1.665], [0.256, -1.748, -0.985], [0.518, -0.426, -0.239], [-0.089, -0.406, 1.756], [-1.223, -1.062, 1.228], [0.207, -0.064, -0.413]]}

**C[S@@](=O)[C@@H](C#N)Cc1ccc(C(F)(F)F)cc1**

Energy above the relaxed shape: 0.506 eV

{"atoms": ["C", "S", "O", "C", "C", "N", "C", "C", "C", "C", "C", "C", "F", "F", "F", "C", "C", "H", "H", "H", "H", "H", "H", "H", "H", "H", "H"],
 "positions": [[2.39, -3.202, 1.043], [0.951, -2.155, 0.97], [0.23, -2.337, 2.293], [1.873, -0.562, 1.294], [2.628, -0.214, 0.071], [3.233, 0.008, -0.885], [0.815, 0.571, 1.615], [-0.201, 0.833, 0.55], [-1.439, 0.154, 0.587], [-2.366, 0.384, -0.431], [-2.053, 1.308, -1.484], [-3.016, 1.554, -2.563], [-3.834, 2.607, -2.185], [-2.525, 1.895, -3.721], [-3.867, 0.529, -2.784], [-0.789, 1.942, -1.506], [0.11, 1.716, -0.463], [2.064, -4.222, 0.893], [2.899, -3.06, 1.993], [3.055, -2.909, 0.188], [2.508, -0.727, 2.121], [0.294, 0.157, 2.539], [1.399, 1.46, 1.886], [-1.625, -0.508, 1.35], [-3.297, -0.081, -0.391], [-0.592, 2.614, -2.36], [1.073, 2.184, -0.529]],
 "forces": [[0.852, 0.454, -1.09], [-0.521, 0.417, 2.085], [0.461, -0.009, -1.447], [-1.439, 0.992, -2.359], [-0.25, -0.442, 1.175], [0.221, 0.15, -0.502], [0.142, -1.488, 1.693], [-0.031, -0.475, 0.427], [0.742, 2.088, -2.366], [1.782, 1.653, -0.573], [1.57, -1.258, 1.445], [-2.602, 0.766, 0.541], [0.452, -0.546, -0.201], [0.864, 0.138, -0.751], [0.507, 0.073, 0.248], [-1.319, -0.038, -0.485], [-0.438, 0.12, -1.072], [-0.077, -0.177, 0.117], [-0.082, -0.098, 0.044], [-0.492, -0.282, 0.736], [0.737, -0.21, 0.915], [0.614, 0.749, -0.971], [-0.293, -0.159, -0.078], [-0.508, -1.416, 1.622], [-1.373, -0.718, -0.137], [0.185, -0.433, 0.744], [0.293, 0.147, 0.237]]}

**COc1ccc(/C=C/OC[SiH3])cc1**

Energy above the relaxed shape: 0.282 eV

{"atoms": ["C", "O", "C", "C", "C", "C", "C", "C", "O", "C", "Si", "C", "C", "H", "H", "H", "H", "H", "H", "H", "H", "H", "H", "H", "H", "H", "H"],

Keep only the lines further up with "order".

Distorted molecules: calculated positions (Å) and forces (eV/Å, ±0.009); atoms in the order of the SMILES, hydrogens last

Gyms and Fitness Clubs

Rowing is a Fantastic Aerobic Activity

Rowing is considered to be one of the optimum aerobic exercises. Rowing boats with a rowing crew is a very competitive sport, in which the rowers are expected to perform at their absolute best for a prolonged period of time. Rowing crews are generally quite lean, as the caloric output their sport requires, often greatly exceeds their daily intake. Because of this, rowing crews must make every bite count with vitamin and mineral rich foods. Rowing boats with a rowing crew also increases your body's production of endorphins, gets oxygen to the muscles more efficiently, and greatly reduces the risk of cardiovascular disease. The rowing machine at the gym is a great way to keep up on your aerobic activity and stay in shape during the off season. In addition to regular aerobic workouts, some muscle groups must be trained to be in top shape. The back, shoulders, and triceps are extremely significant in rowing boats. These are the muscles are fighting against the resistance of the water, and each rowing crew member needs to train out of the water to be on their game in the water.

Strengthening and Protecting Your Shoulders During Rowing

Rowing boats puts the most stress on the rower's shoulders and therefore heightens the risk of shoulder injury. The rotator cuff is especially susceptible to injury, as it is comprised of many muscles and tendons which stabilize the rest of the shoulder, and is where the arm connects to the body. This makes stretching and strengthening all the more important for a rowing crew member. Hold each stretch for 30 seconds and breathe deeply. Lat pulldowns are ideal for strengthening the shoulders for rowing. The movements used in rowing are the movements used in a lat pulldown. Good posture while using the machine and keeping your bottom on the bench and your feet flat on the floor are a must. Take your time with each pull to get the most out of this exercise. Your gym should have the lat pulldown machine, and your trainer can tell you the weight most appropriate for you. This will provide fantastic results and the tops of your shoulders will bulk up.

Preparing Your Back for Rowing

The back is worked constantly while rowing boats, so you should start out slowly to properly adjust. Again, stretching is very important. To stretch your low and upper back (lumbar), lay flat on your back with your feet flat on the floor. Lift your bent legs toward your body, while simultaneously stretching your head toward your legs. If moving your head is too difficult, just do your legs. Lock your hands around your knees and bend them toward you. You should feel a pull in your low back, and possibly your glutes. To stretch your upper back, chest, and underarms, lock your hands behind you and lift them until you feel a good pull. To get a better stretch, lay on the floor or a mat and cross one leg over your body. The higher your thigh is on your body, the stronger the stretch. Your back will move to the side but your shoulders must stay on the ground.

Don't forget about the legs; they're a strong force in rowing boats on a rowing crew. Using the rowing machine will help strengthen your legs, but there are other exercises just as valid as the rowing machine and change up your routine at the same time. Squats on either a squat machine, with a barbell, or with dumbbells will improve your quadriceps, hamstrings, and hip flexors. The hamstrings and quadriceps are what put the real power in your row and they need special attention to improve your rowing. To strengthen the front of your legs and your ankles (sections which are often overlooked), balance on one foot while keeping the other leg straight and lifting it behind you. Lean your body over your toes and extend the opposite arm (if you're up for a challenge). Bend your knee, lowering your body, and lift it back up all with the strength of one leg. Do about 15 bends and switch to the other leg.